# Request
Count the lines below that hold "P6_3mc"?

# Material
'''
LiBeSb polymorphs (computed, machine-learned potential, ±0.5 kcal/mol)

A) P6_3mc, 49.6 Å³ per formula unit, relative energy 0.9 kcal/mol; a = 4.133 Å, c = 6.701 Å
   Li (0.000, 0.000, 0.655): 3 Be at 2.59 Å, 6 Sb at 2.86–2.97 Å
   Be (0.667, 0.333, 0.506): 4 Sb at 2.51–2.57 Å, 3 Li at 2.59 Å
   Sb (0.667, 0.333, 0.890): 4 Be at 2.51–2.57 Å, 6 Li at 2.86–2.97 Å

B) F-43m, 49.7 Å³ per formula unit, relative energy 0.0 kcal/mol; a = 5.835 Å
   Li (0.000, 0.000, 0.500): 4 Be at 2.53 Å, 6 Sb at 2.92 Å
   Be (0.250, 0.250, 0.250): 4 Sb at 2.53 Å, 4 Li at 2.53 Å
   Sb (0.000, 0.000, 0.000): 4 Be at 2.53 Å, 6 Li at 2.92 Å
'''

# Reply
1